Which lines below have "Ag2O" in them? List them unchanged.

TaCo polymorphs (computed, ±1.3 kJ/mol)

a) Pm-3m, 28.8 Å³ per formula unit, energy above the lowest 20.4 kJ/mol; a = 3.065 Å
   Ta: 8 Co at 2.65 Å, 6 Ta at 3.06 Å
   Co: 8 Ta at 2.65 Å, 6 Co at 3.06 Å

b) R-3m, 27.9 Å³ per formula unit, energy above the lowest 0.0 kJ/mol; a = 4.898 Å, c = 52.283 Å
   Ta: 4 to 12 Ta at 2.62–4.19 Å, 6 to 12 Co at 2.52–2.99 Å
   Co: 4 to 6 Co at 2.39–2.50 Å, 6 to 8 Ta at 2.52–2.99 Å

* * *

Relaxed crystal structure (±0.05 eV per atom)

TaCo3
Space group Pm-3m (No. 221), 4 atoms in the conventional cell
Cell: a = 3.631 Å
Ta ×1; neighbours 12 Co at 2.57 Å, 6 Ta at 3.63 Å
Co ×3; neighbours 4 Ta at 2.57 Å, 8 Co at 2.57 Å
Volume 47.9 Å³ per formula unit, formation energy -0.91 eV per formula unit

* * *

Ta2Co polymorphs (±1.9 kJ/mol)

a) I4/mcm, 46.2 Å³ per formula unit, energy above the lowest 0.0 kJ/mol; a = 6.096 Å, c = 4.967 Å
   Ta (0.661, 0.161, 0.500): 4 Co at 2.60 Å, 11 Ta at 2.78–3.24 Å
   Co (0.000, 0.000, 0.250): 2 Co at 2.48 Å, 8 Ta at 2.60 Å
b) Cmcm, 46.9 Å³ per formula unit, energy above the lowest 34.0 kJ/mol; a = 5.076 Å, b = 8.802 Å, c = 8.394 Å
   Ta (0.500, 0.800, 0.250): 4 Co at 2.41–2.67 Å, 12 Ta at 2.74–4.22 Å
   Ta (0.500, 0.000, 0.500): 4 Co at 2.53 Å, 14 Ta at 2.74–4.22 Å
   Ta (0.000, 0.169, 0.568): 6 Co at 2.85–3.09 Å, 10 Ta at 2.91–3.18 Å
   Co (0.754, 0.066, 0.250): 10 Ta at 2.41–3.09 Å, 2 Co at 2.50–2.57 Å


Lowest-energy products of mixtures of solids, 0 K (computed)

CdO + Cs2O: no products of lower energy found

SiS2 + Bi2S3: no products of lower energy found

Er2Se3 + Pb: no products of lower energy found
Ag2O + As2O5 = 2 AgAsO3   -28 ± 4 kcal/mol
2 IrI3 + 3 Sr = 2 Ir + 3 SrI2   -374 ± 5 kcal/mol
TcI4 + ErI3: no products of lower energy found
BiCl3 + YCl3: no products of lower energy found
2 TlCl3 + 3 Sr = 2 Tl + 3 SrCl2   -451 ± 5 kcal/mol
NbCl5 + MoCl4: no products of lower energy found
3 CuO + 2 Pm = 3 Cu + Pm2O3   -327 ± 4 kcal/mol
BaSe + Sc: no products of lower energy found
MoS2 + 4 Cs = Mo + 2 Cs2S   -106 ± 6 kcal/mol

Ag2O + As2O5 = 2 AgAsO3   -28 ± 4 kcal/mol